Given.
<<<
Crystal structure (computed, machine-learned potential, ±0.03 eV per atom)

Co2MnV3P6O24
Space group R3 (No. 146), 108 atoms in the conventional cell
Cell: a = 8.510 Å, c = 20.262 Å
Mn ×3; neighbours 6 O at 2.00–2.17 Å
V ×3; neighbours 6 O at 1.83–1.95 Å
V ×3; neighbours 6 O at 1.86–1.99 Å
V ×3; neighbours 6 O at 1.85–2.02 Å
Co ×3; neighbours 6 O at 2.11–2.12 Å
Co ×3; neighbours 6 O at 2.15–2.18 Å
P ×9; neighbours 4 O at 1.48–1.55 Å
P ×9; neighbours 4 O at 1.51–1.55 Å
O ×9; neighbours 1 P at 1.55 Å, 1 V at 1.85 Å
O ×9; neighbours 1 P at 1.55 Å, 1 V at 1.99 Å, 1 Co at 2.12 Å
O ×9; neighbours 1 P at 1.48 Å, 1 Mn at 2.00 Å
O ×9; neighbours 1 P at 1.55 Å, 1 V at 1.95 Å, 1 Co at 2.18 Å
O ×9; neighbours 1 P at 1.54 Å, 1 V at 1.86 Å
O ×9; neighbours 1 P at 1.51 Å, 1 Co at 2.11 Å, 1 Mn at 2.17 Å
O ×9; neighbours 1 P at 1.55 Å, 1 V at 2.02 Å, 1 Co at 2.15 Å
O ×9; neighbours 1 P at 1.53 Å, 1 V at 1.83 Å
Volume 423.6 Å³ per formula unit, formation energy -84.79 eV per formula unit
>>>

Exercise.
Count the lines further up that hold "potential".

Solution.
1